What is the procedure and how long it takes
(Querist) 23 January 2013
This query is : Resolved
We are staying in a house the lad area is 2katha 10 lusa which was in the name of our father's uncle. My father's uncle wrote a will stating that my father is the rightful owner of the land. - how much time it should take to tranfer the property to my father's name. And what is the process. Can you guide please
Advocate Ramesh
(Expert) 23 January 2013
only a will come to force after the demise of who wrote will. After the death, immediately the will come into effect.
Devajyoti Barman
(Expert) 23 January 2013
Where do you stay? If in your place taking of probate of Will is mandatory and the author of Will is dies then do apply for probate first and then apply for mutation in his name.
ajay sethi
(Expert) 23 January 2013
apply for probate . it can take a year .
(Querist) 23 January 2013
I applied for a probate and got an order which is 5 pages long. It states something like this...This is an application u/S 217/218 of the Indian Session Act 1925 praying for grant of probate in respect of will dtd .....
Perusal of the record reveals that by order dtd 17/12/11 Ld Predecessor-in-office, directed the circle officer to submit a report regarding the present valuation of the decretal property...which opined that the valuation would be Rs----. Accordingly the office is directed to issue probate subject to payment of requisite court fees.
Misc.(P) Case disposed off
Keep the original WILL in safe custody.
Now what is the next step ?
ajay sethi
(Expert) 23 January 2013
pay the court fees as per valuation of the property . then you will get probate
(Querist) 23 January 2013
That information I got on 29/11/12 but when I went to pay the fees they gave me another notice saying
"Record reveals that the property in question involves a house standing on the land. However the circle officer has not taken into account the valuation of the house. Pehlom Nos 1(a) b 1(e) to take steps to obtain valuation report of the house in question. Record be put up after submission of valuation.
I am confused as to why house is taken into account for land property transfer. Now what would be the next step and how long it will take. It had already taken more than a year for this whole thing.
(Querist) 23 January 2013
What follows is a table of results that someone left in the text.
## Crystal structure (calculated, ±0.7 kcal/mol per atom)

CaTi2P2O10
Space group Fdd2 (No. 43), 120 atoms in the conventional cell
Cell: a = 11.810 Å, b = 15.955 Å, c = 7.183 Å
Ca ×8 at 0.2500 0.2500 0.5019; neighbours 8 O at 2.38–2.69 Å
Ti ×16 at 0.1374 0.3692 0.1083; neighbours 6 O at 1.66–2.07 Å
P ×16 at 0.0006 0.2077 0.2460; neighbours 4 O at 1.53 Å
O ×16 at 0.0146 0.3492 0.9164; neighbours 1 P at 1.53 Å, 1 Ti at 2.03 Å, 1 Ca at 2.69 Å
O ×16 at 0.0011 0.0808 0.7452; neighbours 2 Ti at 1.66–2.07 Å
O ×16 at 0.8530 0.0153 0.4769; neighbours 1 P at 1.54 Å, 1 Ti at 2.07 Å, 1 Ca at 2.38 Å
O ×16 at 0.9876 0.3507 0.5785; neighbours 1 P at 1.53 Å, 1 Ti at 2.03 Å, 1 Ca at 2.69 Å
O ×16 at 0.8936 0.2370 0.7657; neighbours 1 P at 1.54 Å, 1 Ti at 2.07 Å, 1 Ca at 2.41 Å
Volume 169.2 Å³ per formula unit, formation energy -1052 kcal/mol
-- end --
also when I check the kiosk (computer) installed in the court it says the case is disposed off. but I am getting another notice about house valuation ???
Raj Kumar Makkad
(Expert) 23 January 2013
You have to pay stamp duty and so the notice is coming to you.
(Querist) 23 January 2013
Mr Ajay Sethi. thanks for your guidance so far. I am waiting for your advice on my last message.
(Querist) 23 January 2013
Mr Ajay Makkad...either I don't understand your message or you didn't read my last message about house valuation.
ajay sethi
(Expert) 23 January 2013
court fees depend upon valuation of property . it appears that circle offoicer had not taken into account valuation of house but only land . if house value is taken into account court fees will increase . so you have to get valuation of land with house and pay court fees . only after you get tvaluation done will case proceed
(Querist) 23 January 2013
what exact steps I need to take now. Should I request the same circle officer to get the valuation. once valuation is done where should I submit the report. Or will the court send notice to the concerned govt engineers to do the valuation.
Most importantly why they didn't get land valuation before. this case was going on for more than a year.
(Querist) 23 January 2013
probate application was first submitted in 2008 and still I have not got the probate. Is it normal to delay 4 to 5 years? if it is not normal whom should I complain ? is there any consumer court for this kind of grievance.